There’s a $14 billion dollar industry that wants to sell their product in Mississippi.
It’s backed by powerful and wealthy investment firms.
Studies show their product is harmful to our health and will put our kids and vulnerable populations at risk.
Yet, this out-of-state industry has devised a scheme to give themselves special protections in our state constitution and they won’t pay any sales taxes – so no money for our schools, roads or cities.
They want a free ride, but there’s good news. We can stop them.
All we have to do is vote NO to Initiative 65 and tell the marijuana industry they are not going to get a free ride in Mississippi.
Tobacco, gaming and alcohol companies share something in common with main street businesses. They all pay sales tax to help fund our local and state needs. Big Marijuana not only doesn’t want to pay their fair share, but they want this evasion of taxation enshrined in our state constitution.
This is outrageously bad public policy!
We don’t need to give welfare to an industry larger than the NFL.
Big Marijuana wants to take your money and leave Mississippi families, teachers, healthcare workers, and law enforcement with the mess they help create.
Make no mistake – it’s all about MONEY.
They will tell you they just want to help sick people, but they are a predatory industry. They have already fed on the compassion of many other states and now they are selling the same scheme here.
There are a lot of investment firms and wealthy people making many millions by investing in companies selling marijuana across our country. The former CEO of Big Pharma Oxycontin is now in the marijuana industry and the tobacco companies have invested billions in the last few years.
If you liked BIG TOBACCO, you are going to love BIG MARIJUANA. It’s the same scheme – just decades later. Sell a product that causes permanent damage to people while claiming it has no ill effects and make as much money as you can for as long as you can. They say it’s about compassion, but follow the money. They’ve already spent over $3 million to insert their business plan into our State Constitution and will spend much more this fall to position themselves to make a lot of money selling marijuana.
We need to stop Initiative 65. It’s a bad mistake.
They call it “medical marijuana” and appeal to people’s natural concern for the sick.
Who could be against helping the sick? Well, no one, of course. That’s why it is all BIG MARIJUANA ever talks about, but the U.S. Surgeon General has stated there is no such thing as “medical marijuana” and emphasizes that it’s a “dangerous drug.”
And here is more you need to know…
The page is interrupted here by numbers from a calculation:
=====
# Crystal structure (calculated, from a machine-learned potential, ±0.05 eV per atom)

### LiScH2Se2O7
Space group P2/c (No. 13), 104 atoms in the conventional cell
Cell: a = 17.092 Å, b = 5.516 Å, c = 15.616 Å, β = 116.31 °
Li ×4 at 0.7820 0.3110 0.8263; neighbours 4 O at 1.93–1.95 Å
Li ×4 at 0.8129 0.1837 0.4501; neighbours 4 O at 1.94–1.98 Å
Sc ×2 at 0.5000 0.4322 0.7500; neighbours 6 O at 2.06–2.10 Å
Sc ×4 at 0.7563 0.9986 0.6286; neighbours 6 O at 2.03–2.13 Å
Sc ×2 at 0.0000 0.5000 0.5000; neighbours 6 O at 2.06–2.13 Å
H ×4 at 0.6766 0.9272 0.3452; neighbours 1 O at 0.98 Å
H ×4 at 0.7110 0.0909 0.2889; neighbours 1 O at 0.98 Å
H ×4 at 0.7535 0.5775 0.4589; neighbours 1 O at 0.98 Å
H ×4 at 0.6850 0.4221 0.3779; neighbours 1 O at 0.98 Å
Se ×4 at 0.6423 0.5019 0.6295; neighbours 3 O at 1.67–1.71 Å
Se ×4 at 0.5578 0.0677 0.4002; neighbours 3 O at 1.67 Å
Se ×4 at 0.9438 0.0046 0.8667; neighbours 3 O at 1.67–1.71 Å
Se ×4 at 0.8741 0.4918 0.6374; neighbours 3 O at 1.68–1.70 Å
O ×4 at 0.5819 0.4297 0.6853; neighbours 1 Se at 1.67 Å, 1 Sc at 2.06 Å
O ×4 at 0.5793 0.3056 0.3461; neighbours 1 Se at 1.69 Å, 1 Sc at 2.09 Å
O ×4 at 0.5796 0.8362 0.3436; neighbours 1 Se at 1.69 Å, 1 Sc at 2.10 Å
O ×4 at 0.6476 0.0639 0.5049; neighbours 1 Se at 1.67 Å, 1 Sc at 2.03 Å
O ×4 at 0.8635 0.9456 0.7587; neighbours 1 Se at 1.67 Å, 1 Sc at 2.07 Å
O ×4 at 0.7915 0.6886 0.5750; neighbours 1 Se at 1.70 Å, 1 Sc at 2.11 Å
O ×4 at 0.6846 0.7733 0.6783; neighbours 1 Se at 1.69 Å, 1 Sc at 2.12 Å
O ×4 at 0.7304 0.3174 0.6876; neighbours 1 Se at 1.71 Å, 1 Li at 1.94 Å, 1 Sc at 2.12 Å
O ×4 at 0.8315 0.2240 0.5829; neighbours 1 Se at 1.70 Å, 1 Li at 1.97 Å, 1 Sc at 2.13 Å
O ×4 at 0.9427 0.5511 0.5899; neighbours 1 Se at 1.68 Å, 1 Sc at 2.06 Å
O ×4 at 0.9216 0.8047 0.9368; neighbours 1 Se at 1.71 Å, 1 Li at 1.96 Å, 1 Sc at 2.10 Å
O ×4 at 0.9077 0.2649 0.8954; neighbours 1 Se at 1.70 Å, 1 Li at 1.95 Å, 1 Sc at 2.13 Å
O ×4 at 0.7309 0.9882 0.3458; neighbours 2 H at 0.98 Å, 2 Li at 1.94–1.95 Å
O ×4 at 0.7445 0.4856 0.4015; neighbours 2 H at 0.98 Å, 2 Li at 1.93–1.98 Å
Volume 165.0 Å³ per formula unit, formation energy -23.41 eV per formula unit
=====
Initiative 65 inserts marijuana permanently in our State Constitution. The Constitution rarely changes and is beyond the reach of the governor and legislature to regulate. In other words, it will take another statewide referendum to fix any oversights in Initiative 65. And there are plenty of problems.
Initiative 65 would empower an un-elected group of 11 Mississippians to run this new industry with unprecedented taxing, spending and regulatory authority inconsistent with our system of government and not answerable to the State Legislature or any elected official.
Doctors would be able to give Mississippians the legal right to smoke five ounces of marijuana per month. That translates to about 10 joints per day or 300 per month. Whoa!
Think of the impact on our workforce, driving safety and young people.
Physicians could certify patients with a broad array of medical conditions to use marijuana, including “pain”. It’s a mighty slippery slope other states have already slid down. Anyone, including teenagers, with a headache could be legally allowed to smoke marijuana.
Mississippi needs to take a cautious and wise approach to marijuana. Adding it to our State Constitution is neither.
Studies have shown that marijuana use negatively affects individuals’ processing speed, reasoning, executive function and memory. Furthermore, studies confirm young people who regularly use marijuana under the age of 25 lose measurable cognitive abilities permanently.
They claim this is safe and healthy. It’s a lie from BIG MARIJUANA just like the lies BIG TOBACCO used to tell us.
Initiative 65 is the wrong approach. If you think it’s time for “medical marijuana”, push to pass it through the legislature in 2021, but please don’t vote to add it to our State Constitution where not even an Act of Congress can change it.
It’s going to take a grassroots effort to beat back BIG MARIJUANA’s millions of dollars to pass Initiative 65. We will have to win this campaign the old-fashioned way. We can do it! Visit www.MississippiHorizon.org to join the effort in preventing BIG MARIJUANA from permanently damaging Mississippi.
Submitted by Phil Bryant. He served as the 64th Governor of Mississippi.